**Input**
'''
Calculated forces (±0.009 eV/Å), one bond to hydrogen stretched or pressed. Atoms in the order of the SMILES, hydrogens last

molecule,bond,relaxed length (Å),length (Å),"force on H, away from its neighbour (eV/Å)",energy above the relaxed shape (eV)
C=C[C@@H](S/C=C/C(C)(C)C)[S@](C)=O,C5–H18,1.080,0.951,6.743,0.385
CC(C)CSC(=O)CCF,C8–H20,1.089,1.002,3.744,0.150
Fc1ccc(-c2ccc(C3CC3)cc2)cc1,C3–H17,1.080,0.951,6.751,0.386
'''

**To do**
Keep only the lines above with "neighbour".

**Result**
molecule,bond,relaxed length (Å),length (Å),"force on H, away from its neighbour (eV/Å)",energy above the relaxed shape (eV)

Here’s a fun linguistics question for you: What is a group of fish called? The answer to this question might actually surprise you in that there are many different answers to this question!
The right answer to this question actually depends on what the group of fish is doing.
So let us dive right into it!
What is a group of fish called?
A group of fish is either called a shoal of fish (different species) or school of fish (group of only one species). For some fish, however, there are specific phrases to be used such as “a troop of dogfish” and a “glide of flying fish.”
Let us now have a look at these different terms in detail.
The proper way to refer to a group of fish
A collective noun is the name for a collection of things. You could call a group of fish a group of fish, but there is also a more appropriate name, actually, there are a couple of more appropriate terms available if you want to refer to groups of fish in the proper way.
There are many different unique ways to refer to groups of animals. For example, you might refer to a group of seagulls as a flock of seagulls or you might refer to a group of wild horses as a herd of wild horses.
There are two different ways to refer to a group of fish, which are a shoal of fish or a school of fish, depending on some specific facts.
Most fish naturally tend to swim in a group in order to protect themselves from their natural predators. The collective noun that you would use to denote such a group of fish is going to depend on what species of fish you are referring to. Most commonly, the words school and shoal are used to refer to fish that move in a group.
Species-Based Names for a Group of Fish
When dogfish move in a group, however, such a group is referred to as a troop of dogfish.
When eels move in a group they are referred to as a swarm of eels.
Perhaps most interesting is that when flying fish move in a group they are referred to as a glide of flying fish.
Despite the fact that there are specific names for groups of certain species of fish there is nothing wrong with simply calling a group of fish either a shoal of fish or a school of fish depending on the situation.
Define a shoal of fish
Shoal of Fish
A shoal of fish is simply fish grouped together, but it can contain a number of different species all grouped together. Shoaling occurs because it makes it easier for a number of different fish to find food since there are more individuals all on the lookout at the same time.
Working together in larger numbers also makes it possible for fish to find mates. This is also a good way to operate when you are trying to hide from predators, similarly to hiding in a crowd.
Define a school of fish
School of Fish
A school of fish, on the other hand, is made up of fish that are all from the same species. Typically these fish will all swim together and move in a more synchronized manner. It is believed that around 80 per cent of all known species of fish will participate in schools.
There are many different benefits associated with schooling, including improvements in moving through the water because schooling helps to reduce the friction through the many different bodies and the water.
Additionally, because there are so many different bodies all pressed together a large school of fish can often be confusing and even frightening to a predator. Because a school of fish moves in such a precise and cohesive manner, it can take on the appearance of one singular, larger and more formidable creature.
Although there are two different words used for a group of fish, you might be surprised to learn that both of these words have evolved from “schole”, the Dutch root, which means a crowd or a troop.
The Benefits of a Group of Fish
When a group of fish is shoaling, what they are doing is forming a group for a social reason. This could be any of a number of reasons such as searching for food, looking for a new home, protecting themselves from predators, and so on.
Even when the fish are swimming in a somewhat independent manner, they still swim in such a manner that they are behaving in a connected fashion, which makes them a shoal of fish.
It is believed that approximately one-quarter of all fish swim in such a group for their whole lives, and approximately half of all fish swim in a group for at least part of their lives.
When fish swim in groups, it is far less likely that any one of them is going to be eaten by a predator. Swimming in a group will also dramatically increase the opportunities for a fish to find food as well as a mate. In other words, there are many benefits associated with fish swimming in these social groups. Fish may also be able to swim faster and more effectively when swimming in a group rather than by itself.
Fish generally seem to prefer larger groups rather than smaller groups and generally seem to prefer group mates of their own species rather than grouping with fish that come from other species.
Science has also demonstrated that fish will prefer group mates that are relatively similar in size and appearance to themselves, and tend to choose healthier group mates and their own kin when they recognize them.
This is likely because a group mate that stands out from the crowd is more likely to be targeted by a predator and eaten, and so there is something to be said for blending in with the crowd in a group of fish.
Some fish spend literally all of their time schooling, including certain species such as anchovy, herring, and tuna. These species can actually become quite agitated if they are separated from their school because they are so accustomed to being a part of their group of fish. Other species such as the Atlantic cod only school for a portion of their lives.
What will you call a group of fish?
When you are referring to a group of fish, you can always decide to refer to the specific species as there are some species-specific collective nouns available or you can choose to refer to the group based on the specific social activity the group is engaging in.
If you happen to spy a group of fish that is swimming sort of casually while looking for food and you happen to notice that there are a couple of different species making up the group then you will probably best benefit from calling the group a shoal of fish.
If on the other hand, you happen to spy a group of fish that is quickly swimming in a tight formation and the entire group consists of a singular species of uniform fish then you should refer to the group as a school of fish.
Although it does not really make an enormous difference if you refer to a shoal as a school or a school as a shoal, there are definitely some details between one and the other, even just in terms of the species that are grouping and the purposes for which the species might be grouping.
Other Collective Nouns for Animal Groups
Many different types of animal groups have specific collective noun names that you can use to refer to them. For example, if you want to refer to a group of lions you can refer to them as a pride or as a coalition depending on if you a referring to a group of female lions or male lions respectively. A group of cattle is referred to as a herd of cattle, regardless of whether you are referring to cows or bulls.
Sometimes you can use a few different words to refer to the same type of animal, such as a group of birds.
When referring to a group of hens, you would call them a brood, but a group of penguins is called a colony.
You would call a group of geese a gaggle but a group of quail is a bevy. If on the other hand, you are interested in referring to a group of birds in general then you should know that a group of birds is called a flock of birds.
Another example is that there are several different collective nouns to refer to ants including swarm, army, column and state. So you could refer to a group of ants as an army, or a swarm of ants, or a state of ants if you wanted.
Bees are another species that have several different collective nouns that you might use to describe them. You can use cluster, swarm, drift, hive, or erst to describe a group of bees. Although swarm of bees or hive of bees are the most common collective nouns used to describe groups of bees, there are plenty of other terms that can be used as well. There are also other animal species that only have a singular collective noun used to describe their groupings. For example, a group of baboons is called a troop, a group of bears is called a sloth, and a group of apes is called a shrewdness.

Hey fellow Linguaholics! It’s me, Marcel. I am the proud owner of Languages have always been my passion and I have studied Linguistics, Computational Linguistics and Sinology at the University of Zurich. It is my utmost pleasure to share with all of you guys what I know about languages and linguistics in general.